
Wednesday, July 29, 2020

COVID County Fair

The Wayne County Fair sure looked different this year, but it occurred. When we look back on the summer of 2020, could that be all that matters?


The Wayne County 4-H and Purdue Extension team can’t be commended adequately for the job they did organizing the 2020 event. Woodworkers, photographers, electricians, seamstresses, and beyond still wowed the judges and those who raised livestock were still able to present their market and breeding animals.


It was different. 

It was lacking an urban crowd. 

It was managed unbelievably well. 


“Who was there?” Mom asked me on the phone one night after we’d returned from the beef show.


“Everyone you’d expect to be at the heifer show,” I said, then named the 3rd generation families that likely haven’t missed a beef show in 40 years. When your grandkid is in the ring, you show up, come COVID-19 or high water. 


There was no Sugar Grove Community Church lemonade shake-up stand, no queen contest, and no antique tractor display, but as a mother of two under four, it still got the job done. 


From the sidelines, too young to exhibit anything but stains down the front of their shirts, our children still had a ball. 


First, at the sno-cone stand where Caroline placed an order without parental supervision, leaving me no option but to run to the car for a wallet before it melted. 


Then with the rocks in Cyrus’ mouth because his hands were full, and his shorts didn’t have pockets. How else was he supposed to haul them?!


Then with the Play-Doh back in the camper area where friends had cattle tied. 


Caroline asked me, “What kind of Play-Doh is this?” holding up a tiny red stick.

“It’s not. It’s a day-old old French fry covered in ketchup. Put it back where it was. Someone may want it for supper”


That’s the county fair spirit!


Cody judged the beef show at another county hours away on that day. Every time the kids begged for cotton candy, I told them we’d get some when Daddy arrived (believing he never would). Low and behold, the Angus heifers walked into the ring and he arrived just in time. The man has a 6th sense for Angus cattle on display. 


All Angus classes and one division later, our kids appeared to be sweating cotton candy. 


Six minutes after that, the sugar kicked in and Cyrus began ripping the CAUTION tape (used for social distancing) off the bleachers. He’s never been a rule follower. That’s when I knew it was time to head home to Economy. 


By the time we got home, they were so deeply asleep that I had to wipe little rivers of drool and cotton candy off their faces. I washed their feet with a warm washcloth, in awe of how much they’ve grown. I put them in footed jammies so sand wouldn’t sleep in their sheets. I swiped Cyrus’ mouth for more rocks and he didn’t even try to bite me. That’s a big deal. 

As a parent, getting those two in bed early, completely exhausted was quite a feat. In fact, because of the great 2020 Wayne County 4-H Fair, later that evening…


I made no supper. 

Watered flowers. 

Tended garden. 

Meal prepped for the next two nights. 

Did two loads of laundry. 

Went to the bathroom and no one asked why.


Cody did all chores. 

Mowed pastures. 

Checked cattle at three different farms. 

He actually enjoyed a Diet Coke with no one hanging on his leg begging for a sip (chug). 


It was the most relaxing evening, ever!


So thank you, all who organized and hosted the Wayne County 4-H Fair. We don’t have exhibit-age kids but we do have two who enjoyed the event tremendously. 


And think of all the money I saved on Kemos. 

Wednesday, July 22, 2020

Summer Road Trip

With no one in the house but me, I stood at the top of the stairway: Is there anything we’re forgetting? 


I’m fortunate in that I married someone who can handle every construction zone, detour, speed limit and time zone change quite well; Cody is a natural born trucker. When we travel west to visit his family in Kansas, I simply have to get the kids (and myself) in the truck. He does all the driving – both ways!


There was an extra outfit for Caroline that I’d remove from the suitcase two hours prior and placed on our bed. But on my final trip through the house, something told me to grab it. As I locked up the house, something told me to grab paper towels. I don’t know what was “telling me” this, but I did it. We travel to Kansas a few times a year; even in the kids’ infant stage, I’ve never packed paper towels. 


We weren’t five miles into Illinois before Caroline whimpered quietly, “Mommy. I’m going to be sick.” She wasn’t wrong. The best I could do was hold her beloved white blanky in front of her to catch what I could. Cody was driving, in the thick of a conference call about flying live beef bulls into Brazil. I don’t know if it was the sound or the smell, but he kicked that Ford F-350 into NASCAR mode and we were at a rest stop in less than two minutes. 


Suddenly, the last-minute paper towels and extra outfit sure came in handy. 


For thirty minutes I wiped down every inch of Caroline and the car seat that I could reach. I used the paper towels and public sink to wash her hair. We were in a rest stop stall when someone joined us next door. 


“She’s suuuure using a lot of toilet paper, Mommy. Please tell her not to clog the potty,” Caroline requested, using her outside voice. I was mortified, but also proud that she remembered the 4-square rule, even with an upset tummy. 


I used the hand sanitizer in Cody’s truck to try to kill the acidic smell. That didn’t work. It just turned our truck cab into a tiny pediatric center waiting room on wheels. 


Because of our frequent flyer (or, driver as we’re usually pulling a stock trailer fully loaded) miles, our children have become fantastic travelers. In fact, we find that Cody and I usually need a stop before either of them mention it. I pack a lunchbox of fruit, fiber and Pringles and that usually gets us through the “you’re not hungry, you’re bored” conversations. 


These days we avoid truck stops as much as we can while driving a dually, and utilize rest stops more often. There are always families of other ethnicities, dogs and yoga poses that feed our need to people watch. 


We were almost to the heart of Kansas City when Caroline announced she had to go. BAD. 


I tried to convince her otherwise, but I know that 4-year-olds don’t joke about these things. Cody quickly exited the interstate and stopped at a Taco Bell directly across from Kauffman Stadium (where the Royals play) and Arrowhead Stadium (where the Chiefs play). Much to our dismay, it was open to drive-thru traffic only. Thanks, COVID-19.


By this point, tears were streaming down Caroline’s cheeks. 


He then hastily drove around a vacant parking lot and pulled behind a dumpster just off the I-70 freeway traffic of Kansas City. We were so close I could see cars zipping past us through a chain link fence.


“What are we doing here?” I asked.


“This is the last place to stop before Kansas City traffic stalls us. It’s now or never,” he responded. It was 5:00 PM CST.


I got Caroline out of the truck and looked around. I was fairly certain I had recently listened to a true crime podcast about this exact parking lot not long ago, but desperate times call for desperate pit stops. 


We walked over to a grove of trees and I studied the debris on the ground before encouraging her to take care of business. A lot of coordination and sanitary measures went into the next few moments, but you need not know those details. My fear is that Caroline will remember this pit stop when she’s 30. 


All of the sudden, loud sirens began blaring on the interstate just 20 yards from us. Absolutely startled, Caroline takes off running through the thicket and across the parking lot…pants not yet up.


“Caroline!” I called out. “What are you doing?!”


“Run Mommy! We’re going to jail for pottying in the ditch!” she screamed. 


So there I was. 


90° heat outside Kansas City with a 4-year-old running pantless around a parking lot screaming about getting arrested. When did life take such a turn?


While running to catch her, I had serious concerns going through my own head about her seemingly innate decision to run from the law. 


Cyrus handled the long trip (and dramatic big sister) like a champion. He tolerated diaper changes in the bed of the truck and somehow had the sun in his eyes 80% of the time. On the way home we were fueling up when a panhandler came to the truck asking for money. Cody was inside the store, so it was just me and the kids. After telling her no multiple times (I’d actually watched she and a man get out of their car and approach several people before coming to us), Cyrus chimed in from the backseat with, “No! No! No!” 


It was a good life lesson: If my dog or my kid doesn’t trust you, I probably won’t either. 


We’re home safely now. I always set out on these road strips with a bit of nostalgia running through my head (packed full of great expectations). I envision a family of four on a calm scenic drive maybe down US 40, enjoying the views and the company. Very Rockwell-esque. Then reality sets in and I realize anytime the four of us load up into the truck and head towards those Kansas plains we more resemble the Griswolds. 


Clark Griswald, 1983: Why aren't we flying? Because getting there is half the fun. You know that.


I’m not convinced.

[Exercise]
Copy the lines below exactly.

[Given]
'''
## Computed conformers (gas phase, atoms numbered as in the SMILES, hydrogens last, machine-learned potential, ±0.4 kJ/mol)

### C=Cc1ncc(CO)cn1

conformer: shape, energy above the lowest (kJ/mol)
1: C1-C2-C3-N4 0°; C5-C6-C7-O8 127°; C6-C7-O8-H17 -59°, 0.0
2: C1-C2-C3-N4 -180°; C5-C6-C7-O8 19°; C6-C7-O8-H17 -176°, 2.9

18
C=Cc1ncc(CO)cn1 conformer 1, 0.0 kJ/mol
C 1.7498 2.3762 2.2479
C 0.6593 1.6072 2.2363
C 0.2444 0.8031 1.0796
N 1.0020 0.8310 -0.0235
C 0.5874 0.0858 -1.0442
C -0.5655 -0.6875 -1.0019
C -1.0186 -1.5280 -2.1597
O -1.2466 -2.8803 -1.7958
C -1.2716 -0.6429 0.1963
N -0.8831 0.0907 1.2353
H 2.3884 2.4382 1.3789
H 2.0121 2.9497 3.1241
H 0.0084 1.5342 3.0961
H 1.2038 0.1055 -1.9367
H -1.9742 -1.1698 -2.5389
H -0.2910 -1.4520 -2.9725
H -0.4282 -3.2364 -1.4434
H -2.1767 -1.2248 0.3222

18
C=Cc1ncc(CO)cn1 conformer 2, 2.9 kJ/mol
C 0.4933 1.4061 3.4686
C 1.0221 0.4864 2.6589
C 0.5288 0.2193 1.3010
N 1.1683 -0.7375 0.6192
C 0.7345 -0.9880 -0.6180
C -0.3266 -0.3003 -1.1889
C -0.8082 -0.5546 -2.5853
O -0.3294 -1.8187 -3.0082
C -0.9224 0.6647 -0.3827
N -0.5110 0.9363 0.8488
H -0.3445 2.0060 3.1443
H 0.8918 1.5667 4.4590
H 1.8600 -0.1239 2.9652
H 1.2435 -1.7668 -1.1678
H -1.9015 -0.5224 -2.6011
H -0.4416 0.2357 -3.2479
H -0.5880 -1.9488 -3.9212
H -1.7688 1.2398 -0.7440

### C=Cc1ncc(NC(C)=O)cn1

1: C1-C2-C3-N4 -180°; C5-C6-N7-C8 178°; C6-N7-C8-C9 -178°, 0.0
2: C1-C2-C3-N4 0°; C5-C6-N7-C8 179°; C6-N7-C8-C9 0°, 16.4
3: C1-C2-C3-N4 0°; C5-C6-N7-C8 -1°; C6-N7-C8-C9 1°, 16.8

### C=Cc1ncc(OC(C)=O)cn1

1: C1-C2-C3-N4 -2°; C5-C6-O7-C8 56°; C6-O7-C8-C9 178°, 0.0
2: C1-C2-C3-N4 -179°; C5-C6-O7-C8 93°; C6-O7-C8-C9 -1°, 19.9

### CC(=O)Nc1cnc(Br)nc1

1: C1-C2-N4-C5 178°; C2-N4-C5-C6 1°, 0.0
2: C1-C2-N4-C5 3°; C2-N4-C5-C6 131°, 13.5

17
CC(=O)Nc1cnc(Br)nc1 conformer 1, 0.0 kJ/mol
C 0.5759 1.0961 -2.9023
C 0.7483 0.9292 -1.4136
O 1.6356 1.4699 -0.7888
N -0.1703 0.0873 -0.8314
C -0.2399 -0.2912 0.5121
C 0.6176 0.1488 1.5226
N 0.4664 -0.2647 2.7843
C -0.5259 -1.1026 3.0205
Br -0.7322 -1.6703 4.8066
N -1.3987 -1.5931 2.1513
C -1.2426 -1.1780 0.8994
H 0.9621 2.0697 -3.1849
H -0.4617 1.0056 -3.2173
H 1.1617 0.3321 -3.4120
H -0.8732 -0.3031 -1.4346
H 1.4233 0.8328 1.3163
H -1.9463 -1.5684 0.1717

17
CC(=O)Nc1cnc(Br)nc1 conformer 2, 13.5 kJ/mol
C 0.6431 -2.2444 -0.4277
C 0.9047 -1.7380 0.9656
O 1.3775 -2.4382 1.8349
N 0.5840 -0.4246 1.2531
C -0.0236 0.5343 0.4316
C -1.0991 1.2877 0.8947
N -1.6845 2.2301 0.1591
C -1.1880 2.3944 -1.0583
Br -2.0292 3.6981 -2.1246
N -0.1677 1.7573 -1.6125
C 0.4234 0.8371 -0.8513
H 0.5267 -3.3210 -0.3639
H -0.2399 -1.7983 -0.8794
H 1.5011 -2.0311 -1.0639
H 0.6895 -0.2045 2.2312
H -1.4971 1.1284 1.8898
H 1.2793 0.3327 -1.2785

### CC(=O)Nc1cnc(C(C)(C)C)nc1

1: C1-C2-N4-C5 177°; C2-N4-C5-C6 1°; N7-C8-C9-C10 -153°, 0.0
2: C1-C2-N4-C5 4°; C2-N4-C5-C6 -59°; N7-C8-C9-C10 58°, 9.7

### CC(=O)Nc1cnc(C(C)=O)nc1

1: C1-C2-N4-C5 178°; C2-N4-C5-C6 1°; N7-C8-C9-C10 0°, 0.0
2: C1-C2-N4-C5 -178°; C2-N4-C5-C6 -180°; N7-C8-C9-C10 -1°, 2.6
3: C1-C2-N4-C5 4°; C2-N4-C5-C6 139°; N7-C8-C9-C10 -179°, 15.1
4: C1-C2-N4-C5 1°; C2-N4-C5-C6 0°; N7-C8-C9-C10 -180°, 18.3

* * *

Computed geometry and vibrations (isolated molecules, Å, at the energy minimum):

O=S(=O)(Nc1ccsc1)[C@H]1CCC[C@H]2CCCN[C@@H]21, C13H20N2O2S2:

39
C13H20N2O2S2
H 1.88 -3.25 1.52
C 2.86 -1.45 -1.24
C -5.12 0.17 0.51
H 0.84 -1.07 -1.81
C 1.94 0.78 -1.98
H -6.03 0.09 -0.06
H 1.42 2.47 -0.71
H -2.17 2.74 1.10
H 2.90 -1.81 1.48
C -0.24 0.45 0.07
C -3.12 0.93 1.39
C 1.00 1.92 -1.56
'''

[Solution]
## Computed conformers (gas phase, atoms numbered as in the SMILES, hydrogens last, machine-learned potential, ±0.4 kJ/mol)

### C=Cc1ncc(CO)cn1

conformer: shape, energy above the lowest (kJ/mol)
1: C1-C2-C3-N4 0°; C5-C6-C7-O8 127°; C6-C7-O8-H17 -59°, 0.0
2: C1-C2-C3-N4 -180°; C5-C6-C7-O8 19°; C6-C7-O8-H17 -176°, 2.9

18
C=Cc1ncc(CO)cn1 conformer 1, 0.0 kJ/mol
C 1.7498 2.3762 2.2479
C 0.6593 1.6072 2.2363
C 0.2444 0.8031 1.0796
N 1.0020 0.8310 -0.0235
C 0.5874 0.0858 -1.0442
C -0.5655 -0.6875 -1.0019
C -1.0186 -1.5280 -2.1597
O -1.2466 -2.8803 -1.7958
C -1.2716 -0.6429 0.1963
N -0.8831 0.0907 1.2353
H 2.3884 2.4382 1.3789
H 2.0121 2.9497 3.1241
H 0.0084 1.5342 3.0961
H 1.2038 0.1055 -1.9367
H -1.9742 -1.1698 -2.5389
H -0.2910 -1.4520 -2.9725
H -0.4282 -3.2364 -1.4434
H -2.1767 -1.2248 0.3222

18
C=Cc1ncc(CO)cn1 conformer 2, 2.9 kJ/mol
C 0.4933 1.4061 3.4686
C 1.0221 0.4864 2.6589
C 0.5288 0.2193 1.3010
N 1.1683 -0.7375 0.6192
C 0.7345 -0.9880 -0.6180
C -0.3266 -0.3003 -1.1889
C -0.8082 -0.5546 -2.5853
O -0.3294 -1.8187 -3.0082
C -0.9224 0.6647 -0.3827
N -0.5110 0.9363 0.8488
H -0.3445 2.0060 3.1443
H 0.8918 1.5667 4.4590
H 1.8600 -0.1239 2.9652
H 1.2435 -1.7668 -1.1678
H -1.9015 -0.5224 -2.6011
H -0.4416 0.2357 -3.2479
H -0.5880 -1.9488 -3.9212
H -1.7688 1.2398 -0.7440

### C=Cc1ncc(NC(C)=O)cn1

1: C1-C2-C3-N4 -180°; C5-C6-N7-C8 178°; C6-N7-C8-C9 -178°, 0.0
2: C1-C2-C3-N4 0°; C5-C6-N7-C8 179°; C6-N7-C8-C9 0°, 16.4
3: C1-C2-C3-N4 0°; C5-C6-N7-C8 -1°; C6-N7-C8-C9 1°, 16.8

### C=Cc1ncc(OC(C)=O)cn1

1: C1-C2-C3-N4 -2°; C5-C6-O7-C8 56°; C6-O7-C8-C9 178°, 0.0
2: C1-C2-C3-N4 -179°; C5-C6-O7-C8 93°; C6-O7-C8-C9 -1°, 19.9

### CC(=O)Nc1cnc(Br)nc1

1: C1-C2-N4-C5 178°; C2-N4-C5-C6 1°, 0.0
2: C1-C2-N4-C5 3°; C2-N4-C5-C6 131°, 13.5

17
CC(=O)Nc1cnc(Br)nc1 conformer 1, 0.0 kJ/mol
C 0.5759 1.0961 -2.9023
C 0.7483 0.9292 -1.4136
O 1.6356 1.4699 -0.7888
N -0.1703 0.0873 -0.8314
C -0.2399 -0.2912 0.5121
C 0.6176 0.1488 1.5226
N 0.4664 -0.2647 2.7843
C -0.5259 -1.1026 3.0205
Br -0.7322 -1.6703 4.8066
N -1.3987 -1.5931 2.1513
C -1.2426 -1.1780 0.8994
H 0.9621 2.0697 -3.1849
H -0.4617 1.0056 -3.2173
H 1.1617 0.3321 -3.4120
H -0.8732 -0.3031 -1.4346
H 1.4233 0.8328 1.3163
H -1.9463 -1.5684 0.1717

17
CC(=O)Nc1cnc(Br)nc1 conformer 2, 13.5 kJ/mol
C 0.6431 -2.2444 -0.4277
C 0.9047 -1.7380 0.9656
O 1.3775 -2.4382 1.8349
N 0.5840 -0.4246 1.2531
C -0.0236 0.5343 0.4316
C -1.0991 1.2877 0.8947
N -1.6845 2.2301 0.1591
C -1.1880 2.3944 -1.0583
Br -2.0292 3.6981 -2.1246
N -0.1677 1.7573 -1.6125
C 0.4234 0.8371 -0.8513
H 0.5267 -3.3210 -0.3639
H -0.2399 -1.7983 -0.8794
H 1.5011 -2.0311 -1.0639
H 0.6895 -0.2045 2.2312
H -1.4971 1.1284 1.8898
H 1.2793 0.3327 -1.2785

### CC(=O)Nc1cnc(C(C)(C)C)nc1

1: C1-C2-N4-C5 177°; C2-N4-C5-C6 1°; N7-C8-C9-C10 -153°, 0.0
2: C1-C2-N4-C5 4°; C2-N4-C5-C6 -59°; N7-C8-C9-C10 58°, 9.7

### CC(=O)Nc1cnc(C(C)=O)nc1

1: C1-C2-N4-C5 178°; C2-N4-C5-C6 1°; N7-C8-C9-C10 0°, 0.0
2: C1-C2-N4-C5 -178°; C2-N4-C5-C6 -180°; N7-C8-C9-C10 -1°, 2.6
3: C1-C2-N4-C5 4°; C2-N4-C5-C6 139°; N7-C8-C9-C10 -179°, 15.1
4: C1-C2-N4-C5 1°; C2-N4-C5-C6 0°; N7-C8-C9-C10 -180°, 18.3

* * *

Computed geometry and vibrations (isolated molecules, Å, at the energy minimum):

O=S(=O)(Nc1ccsc1)[C@H]1CCC[C@H]2CCCN[C@@H]21, C13H20N2O2S2:

39
C13H20N2O2S2
H 1.88 -3.25 1.52
C 2.86 -1.45 -1.24
C -5.12 0.17 0.51
H 0.84 -1.07 -1.81
C 1.94 0.78 -1.98
H -6.03 0.09 -0.06
H 1.42 2.47 -0.71
H -2.17 2.74 1.10
H 2.90 -1.81 1.48
C -0.24 0.45 0.07
C -3.12 0.93 1.39
C 1.00 1.92 -1.56